An Apple lobbyist just sneakily pushed California to postpone its right-to-repair bill

  News, Rassegna Stampa

Apple physically makes its products hard to repair in a wide array of ways, and this week may have brought proof that Apple is also fighting to keep pesky laws from challenging the status quo. It seems an Apple lobbyist has quietly managed to get California to postpone its right-to-repair bill until 2020 at the earliest, partly by stoking fears of exploding batteries should consumers attempt to repair their iPhones.

As Motherboard first reported yesterday and The Verge’s sources can corroborate, a lobbyist who works directly for Apple recently met with members of the California state Assembly’s Privacy and Consumer Protection Committee, which was considering the bill. The lobbyist argued that consumers might hurt themselves if they accidentally puncture the flammable lithium-ion batteries in their phones, which could happen in the course of the easier repairs this bill was designed to enable.

In response to the pressure, the bill’s co-sponsor pulled it from the committee on Tuesday, saying it might be considered again in January 2020. “While this was not an easy decision, it became clear that the bill would not have the support it needed today, and manufacturers had sown enough doubt with vague and unbacked claims of privacy and security concerns,” said California Assembly member Susan Talamantes Eggman, who first introduced the bill in March 2018 and again in March 2019.

Apple sold $31 billion worth of iPhones last quarter alone, and that’s a quarter when iPhone sales slowed, so the company has a strong interest in making sure you keep buying new handsets instead of repairing them or replacing the batteries. Last year, when as many as 11 million customers may had not needed to buy a new iPhone because of discounted battery replacements, Apple admitted that those $29 batteries were one of the reasons for declining sales.

Traditionally, we haven’t seen much proof that manufacturers like Apple have directly attempted to influence lawmakers, as opposed to voicing their desires through larger, generic industry advocacy groups like CompTIA — until today.

According to sources in the California state Assembly who spoke to The Verge, committee members met with Apple lobbyist Rod Diridon, who’s listed as Apple’s senior manager of “State and Local Government Affairs — West.” He’s also listed as an Apple lobbyist at CompTIA’s website, and he appears to be the same Rod Diridon Jr. who abruptly left his role as the city clerk for Santa Clara, California last year, a town whose border runs along the edge of Apple’s new “spaceship” Apple Park headquarters.

One staffer in the California state Assembly tells The Verge that Diridon didn’t necessarily focus on the fire risk, and that he outright admitted a lot would have to go wrong with a repair before a battery would necessarily catch fire. Other topics included the difficulty of opening the phone and the risk of breaking the screen.

Next comes a data listing. The article continues afterwards.
/*
## Polymorphs of NiPrO3 (calculated, ±3 kJ/mol)

a) P2_1/c, 55.1 Å³ per formula unit, relative energy 0.0 kJ/mol; a = 5.364 Å, b = 5.409 Å, c = 9.284 Å, β = 125.2 °
   Pr (0.258, 0.956, 0.250): 12 O at 2.35–3.27 Å
   Ni (0.000, 0.000, 0.500): 6 O at 1.99 Å
   Ni (0.500, 0.500, 0.500): 6 O at 1.89 Å
   O (0.257, 0.296, 0.540): 2 Ni at 1.90–2.00 Å, 4 Pr at 2.37–3.26 Å
   O (0.663, 0.216, 0.460): 2 Ni at 1.91–2.00 Å, 4 Pr at 2.37–3.27 Å
   O (0.818, 0.488, 0.744): 2 Ni at 1.89–1.99 Å, 4 Pr at 2.35–3.05 Å

b) R-3, 54.5 Å³ per formula unit, relative energy 4.3 kJ/mol; a = 5.436 Å, c = 12.784 Å
   Pr (0.333, 0.667, 0.416): 12 O at 2.34–3.09 Å
   Ni (0.333, 0.667, 0.167): 6 O at 1.89 Å
   Ni (0.000, 0.000, 0.000): 6 O at 1.98 Å
   O (0.103, 0.759, 0.084): 2 Ni at 1.89–1.98 Å, 4 Pr at 2.34–3.09 Å
*/

But one might point out that if Apple wanted to make the phones safer to repair, it could arrange to make that process less difficult. Apple declined to comment for this story, but the sales pitch in the company’s 2019 Environmental Responsibility Report makes it pretty clear the company would much rather you pay Apple to repair your phone:

To make sure that repairs are performed safely, securely, and to the highest quality, we continuously train and certify service channel personnel, with over 265,000 active trained personnel. Our providers perform diagnostics and calibrations to target repairs precisely, avoiding unnecessary service and replacements of parts. When new parts are needed, only genuine Apple parts are used, so repaired devices work exactly the way they should. And all Apple-certified repairs are backed by Apple.

Relaxed crystal structures (calculated, ±1.2 kcal/mol per atom)

Ca2SnS4
Space group Pnma (No. 62), 28 atoms in the conventional cell
Cell: a = 12.687 Å, b = 3.825 Å, c = 12.986 Å
Ca ×4 at 0.5778 0.7500 0.8939; neighbours 6 S at 2.71–2.97 Å
Ca ×4 at 0.2611 0.2500 0.8588; neighbours 7 S at 2.77–3.15 Å
Sn ×4 at 0.9456 0.7500 0.8816; neighbours 6 S at 2.40–2.68 Å
S ×4 at 0.2762 0.7500 0.7001; neighbours 1 Sn at 2.40 Å, 3 Ca at 2.80–2.82 Å
S ×4 at 0.8753 0.7500 0.5350; neighbours 5 Ca at 2.71–2.77 Å
S ×4 at 0.0323 0.2500 0.7754; neighbours 2 Sn at 2.60 Å, 3 Ca at 2.97–3.10 Å
S ×4 at 0.1117 0.7500 0.9846; neighbours 3 Sn at 2.50–2.68 Å, 2 Ca at 3.15 Å
Volume 157.5 Å³ per formula unit, formation energy -247 kcal/mol

HNF2
Space group Pca2_1 (No. 29), 16 atoms in the conventional cell
Cell: a = 6.536 Å, b = 4.813 Å, c = 5.417 Å
H ×4 at 0.6921 0.7473 0.0875; neighbours 1 N at 1.03 Å
N ×4 at 0.6361 0.7773 0.2636; neighbours 1 H at 1.03 Å, 2 F at 1.39 Å
F ×4 at 0.5668 0.0506 0.2471; neighbours 1 N at 1.39 Å
F ×4 at 0.4558 0.6238 0.2569; neighbours 1 N at 1.39 Å
Volume 42.6 Å³ per formula unit, formation energy -28 kcal/mol

Hf3Si2
Space group P4/mbm (No. 127), 10 atoms in the conventional cell
Cell: a = 6.989 Å, c = 3.647 Å
Hf ×4 at 0.1729 0.3271 0.5000; neighbours 6 Si at 2.71–2.78 Å, 11 Hf at 3.16–3.66 Å
Hf ×2 at 0.5000 0.5000 0.0000; neighbours 4 Si at 2.77 Å, 10 Hf at 3.16–3.65 Å
Si ×4 at 0.8759 0.3759 0.0000; neighbours 1 Si at 2.45 Å, 8 Hf at 2.71–2.78 Å
Volume 89.1 Å³ per formula unit, formation energy -100 kcal/mol

* * *

Relaxed crystal structures (±0.05 eV/atom)

### LiCaSb
Space group Pnma (No. 62), 12 atoms in the conventional cell
Cell: a = 7.609 Å, b = 4.607 Å, c = 8.240 Å
Li ×4 at 0.3474 0.7500 0.4269; neighbours 4 Sb at 2.77–2.92 Å, 6 Ca at 3.20–3.62 Å
Ca ×4 at 0.9907 0.7500 0.7030; neighbours 6 Sb at 3.18–3.74 Å, 6 Li at 3.20–3.62 Å, 4 Ca at 3.88–4.06 Å
Sb ×4 at 0.2307 0.7500 0.0989; neighbours 4 Li at 2.77–2.92 Å, 6 Ca at 3.18–3.74 Å
Volume 72.2 Å³ per formula unit, formation energy -1.074 eV/atom

### LiMgPt2
Space group I-4m2 (No. 119), 8 atoms in the conventional cell
Cell: a = 3.836 Å, c = 7.934 Å
Li ×2 at 0.5000 0.0000 0.7500; neighbours 8 Pt at 2.71–2.76 Å, 4 Mg at 2.76 Å
Mg ×2 at 0.0000 0.0000 0.5000; neighbours 8 Pt at 2.71–2.76 Å, 4 Li at 2.76 Å
Pt ×2 at 0.0000 0.5000 0.7500; neighbours 4 Li at 2.71 Å, 4 Pt at 2.76 Å, 4 Mg at 2.76 Å
Pt ×2 at 0.5000 0.5000 0.5000; neighbours 4 Mg at 2.71 Å, 4 Pt at 2.76 Å, 4 Li at 2.76 Å
Volume 58.4 Å³ per formula unit, formation energy -0.487 eV/atom
Same arrangement of atoms: LiCuGa2, Ag2CdIn, MgPt2Sn, RuOs2Sn

### LiPbFeO3
Space group Cm (No. 8), 12 atoms in the conventional cell
Cell: a = 10.796 Å, b = 4.041 Å, c = 3.481 Å, β = 106.95 °
Li ×2 at 0.0241 0.5000 0.8648; neighbours 5 O at 1.98–2.18 Å
Fe ×2 at 0.1364 0.0000 0.4853; neighbours 5 O at 1.92–2.02 Å
Pb ×2 at 0.3307 0.5000 0.0453; neighbours 7 O at 2.36–3.04 Å
O ×2 at 0.0517 0.0000 0.9152; neighbours 2 Fe at 1.93–1.97 Å, 2 Li at 2.04 Å, 1 Pb at 2.55 Å
O ×2 at 0.3223 0.0000 0.6899; neighbours 1 Fe at 1.92 Å, 1 Li at 2.08 Å, 4 Pb at 2.36–3.04 Å
O ×2 at 0.1347 0.5000 0.4994; neighbours 2 Li at 1.98–2.18 Å, 2 Fe at 2.02 Å, 2 Pb at 2.40–2.99 Å
Volume 72.6 Å³ per formula unit, formation energy -1.578 eV/atom

### MnNbH8O5F5
Space group P2_1 (No. 4), 40 atoms in the conventional cell
Cell: a = 5.604 Å, b = 10.442 Å, c = 7.503 Å, β = 107.60 °
Mn ×2 at 0.0012 0.5008 0.7431; neighbours 1 F at 2.08 Å, 5 O at 2.15–2.18 Å

I wasn’t able to reach Apple’s Diridon to confirm that’s the thinking, but I did reach two of his opponents — iFixit co-founder Kyle Wiens and US PIRG right-to-repair campaign director Nathan Proctor, who were also at the state capital yesterday lobbying the committee to push the bill through.

When I ask iFixit co-founder Kyle Wiens about the likelihood of puncturing an iPhone battery during a repair, he laughs — even while admitting it’s possible. (Here’s one recent example from WSJ tech reviewer David Pierce.) The problem, Wiens explains, is that it rarely happens in the real world.

“Millions of people have done iPhone repairs using iFixit guides, and people overwhelmingly repair these phones successfully,” says Wiens. “The only people I’ve seen hurt themselves with an iPhone are those with a cracked screen, cutting their finger.”

Plus, it’s just as easy — perhaps easier — to badly hurt yourself fixing things where it’s widely accepted that people will repair them on their own. Whether it uses gasoline or a lithium-ion battery, most every car has a flammable liquid inside. You can also get badly hurt if you’re changing a tire and your car rolls off the jack, Wiens points out.

Pasted in at this point: a table of results
~~~
# Relaxed crystal structures (computed, ±3 kJ/mol per atom)

MgMo2W2Te6S2
Space group Cm (No. 8), 26 atoms in the conventional cell
Cell: a = 5.905 Å, b = 3.409 Å, c = 30.031 Å, β = 93.74 °
Mg ×2 at 0.5141 0.0000 0.1192; neighbours 2 Te at 3.11–3.12 Å, 6 Mg at 3.41 Å
Te ×2 at 0.5470 0.0000 0.2234; neighbours 3 W at 2.70 Å, 1 Mg at 3.12 Å
Te ×2 at 0.4783 0.0000 0.0156; neighbours 3 W at 2.70 Å, 1 Mg at 3.11 Å
Te ×2 at 0.8300 0.5000 0.5833; neighbours 3 Mo at 2.70 Å
Te ×2 at 0.4375 0.0000 0.8922; neighbours 3 W at 2.70 Å
Te ×2 at 0.7892 0.5000 0.4603; neighbours 3 Mo at 2.70 Å
Te ×2 at 0.5878 0.0000 0.3469; neighbours 3 W at 2.70 Å
Mo ×2 at 0.6429 0.0000 0.5218; neighbours 6 Te at 2.70 Å, 6 Mo at 3.41 Å
Mo ×2 at 0.8852 0.5000 0.7380; neighbours 6 S at 2.46 Å
W ×2 at 0.7913 0.0000 0.9541; neighbours 6 Te at 2.70 Å, 6 W at 3.41 Å
W ×2 at 0.7340 0.5000 0.2850; neighbours 6 Te at 2.70 Å, 6 W at 3.41 Å
S ×2 at 0.7021 0.0000 0.6885; neighbours 3 Mo at 2.47 Å
S ×2 at 0.7350 0.0000 0.7876; neighbours 3 Mo at 2.46 Å
Volume 301.6 Å³ per formula unit, formation energy -352 kJ/mol

MgMoW3Te4S4
Space group R3m (No. 160), 39 atoms in the conventional cell
Cell: a = 3.320 Å, c = 87.571 Å
Mg ×3 at 0.3333 0.6667 0.1532; neighbours 2 Te at 3.12 Å, 6 Mg at 3.32 Å
Te ×3 at 0.3333 0.6667 0.1175; neighbours 3 W at 2.69 Å, 1 Mg at 3.13 Å
Te ×3 at 0.3333 0.6667 0.1889; neighbours 3 W at 2.68 Å, 1 Mg at 3.12 Å
Te ×3 at 0.6667 0.3333 0.8986; neighbours 3 W at 2.69 Å
Te ×3 at 0.3333 0.6667 0.0745; neighbours 3 W at 2.69 Å
Mo ×3 at 0.6667 0.3333 0.9519; neighbours 6 S at 2.44 Å
W ×3 at 0.3333 0.6667 0.8770; neighbours 6 Te at 2.68 Å, 6 W at 3.32 Å
W ×3 at 0.3333 0.6667 0.0205; neighbours 6 S at 2.44 Å
W ×3 at 0.6667 0.3333 0.0961; neighbours 6 Te at 2.69 Å, 6 W at 3.32 Å
S ×3 at 0.3333 0.6667 0.9691; neighbours 3 Mo at 2.44 Å
S ×3 at 0.6667 0.3333 0.0032; neighbours 3 W at 2.44 Å
S ×3 at 0.6667 0.3333 0.0378; neighbours 3 W at 2.44 Å
S ×3 at 0.3333 0.6667 0.9346; neighbours 3 Mo at 2.44 Å
Volume 278.6 Å³ per formula unit, formation energy -488 kJ/mol

MgMo2WTe4S2
Space group Cm (No. 8), 20 atoms in the conventional cell
Cell: a = 5.879 Å, b = 3.394 Å, c = 33.772 Å, β = 92.41 °
Mg ×2 at 0.6240 0.5000 0.5568; neighbours 1 S at 2.62 Å, 1 Te at 3.14 Å
Te ×2 at 0.5436 0.0000 0.9253; neighbours 3 Mo at 2.69 Å
Te ×2 at 0.5969 0.5000 0.4637; neighbours 3 W at 2.70 Å, 1 Mg at 3.14 Å
Te ×2 at 0.5173 0.0000 0.8158; neighbours 3 Mo at 2.69 Å
Te ×2 at 0.5704 0.5000 0.3538; neighbours 3 W at 2.70 Å
Mo ×2 at 0.6971 0.5000 0.8706; neighbours 6 Te at 2.69 Å, 6 Mo at 3.39 Å
Mo ×2 at 0.9871 0.5000 0.6782; neighbours 6 S at 2.45 Å
W ×2 at 0.7503 0.0000 0.4087; neighbours 6 Te at 2.70 Å, 6 W at 3.39 Å
S ×2 at 0.6433 0.5000 0.6345; neighbours 3 Mo at 2.45 Å, 1 Mg at 2.62 Å
S ×2 at 0.6644 0.5000 0.7220; neighbours 3 Mo at 2.45 Å
Volume 336.6 Å³ per formula unit, formation energy -314 kJ/mol

* * *

# Relaxed crystal structures (±0.03 eV/atom)

MgMo3WTe4S4
Space group P1 (No. 1), 13 atoms in the conventional cell
Cell: a = 3.332 Å, b = 3.333 Å, c = 39.026 Å, α = 87.57 °, β = 87.56 °, γ = 60.00 °
Mg ×1 at 0.6549 0.8574 0.6263; neighbours 2 S at 2.65–2.73 Å
Te ×1 at 0.0870 0.3087 0.3001; neighbours 3 Mo at 2.68 Å
Te ×1 at 0.2078 0.4243 0.9491; neighbours 3 Mo at 2.68 Å
Te ×1 at 0.2400 0.4558 0.8531; neighbours 3 Mo at 2.69 Å
Te ×1 at 0.0551 0.2770 0.3961; neighbours 3 Mo at 2.68 Å
Mo ×1 at 0.5572 0.7734 0.9012; neighbours 6 Te at 2.68 Å, 6 Mo at 3.33 Å
~~~

“We live in a world where that risk is being managed constantly; we don’t need to invent an arbitrary barrier to the repair of the stuff we own,” says Proctor.

Repairing products should be preferable to wasting them, Proctor adds. He points out an EPA statistic from 2009 about how 141 million cellphones are discarded a year, of which only 8 percent were recycled. (Apple recently stepped up its iPhone recycling program, but has only collected nearly 1 million devices to date.)

Proctor says that it looked like right-to-repair was set to have the support it needed this year in California, until just the last couple of weeks when Apple and others stepped up. “As you get close to the hearing date, there’s a big push, a big surge of opposition lobbying, saying things that are pretty scary to legislators like ‘fire risk.’ They don’t want us to have time to follow up,” he says.

And it was that last-minute push, The Verge understands, that convinced the bill’s sponsor she needed to address these new fears before risking a possible “no” vote on right-to-repair.

Here’s the rest of the statement from Assembly member Eggman, the bill’s sponsor:

I feel that we are on the right side of this issue, and that ultimately the bill will prevail. Unfortunately, presenting it today would not advance the issue because it would jeopardize our opportunity to continue working on the bill next year. I will be working with members of the committee in the coming months to secure the support needed to make the Right to Repair a reality in California.

Now, California will have to wait another year — until January 2020 — to see if the political will can be mustered.